The Attacking Ocean: The Past, Present, and Future of Rising Sea Levels

Brian Fagan. Bloomsbury Press, 2013. 265 pages. $28.00.

Short Listed for the 2014 Phi Beta Kappa Book Award in Science

By David L. Kirchman

The most recent report from the IPCC (Intergovernmental Panel on Climate Change), its fifth, is more assertive than ever about the inevitability of warming global temperatures, melting ice caps, and rising sea levels, all caused by the burning of fossil fuels and other human activity. Climate change is the backdrop to this book, like the incessant da-dum, da-dum of the Jaws movie score. But fortunately, Brain Fagan, a professor in anthropology and archaeology turned popular science writer, tells many fascinating stories that should interest even readers still skeptical of climate change or simply weary of all the bad news.  

Some of the stories stretch back to the last period of rapid sea level rise, about 10,000 years ago, when the planet emerged from the most recent ice age (there have been 40 over the last 2.5 million years).  At its maximum 20,000 years ago, giant ice sheets covered much of North America and Europe, and sea level was 120 meters (400 feet) below current levels. The low sea exposed a land bridge between Siberia and Alaska, which was used by early humans to cross over into North America and eventually the rest of the Americas. The bottom of the North Sea between England and northern Europe, Doggerland, was also once dry and inhabited for a couple thousand years before it succumbed to rising seas about 7000 years ago. The shore of Lake Euxine, now the Black Sea, was home to early farms and villages, until the Mediterranean Sea rose around 7600 years ago and seawater finally breached the natural beam separating lake and sea. In many chapters, Fagan gives accounts, written in the present tense, of how people may have responded to the disappearance of their world due to the rising seas and changing coastlines. Although his stories are based on archaeological facts, he is unafraid to enliven prehistoric vignettes with odors and sounds added from his imagination. 

Other stories chronicle swifter attacks by the oceans. Perched on the Pacific Rim of Fire, Japan has been rocked by tsunamis throughout its history, although the word tsu-nami, meaning “wave in the harbor,” came into use only in the 1600s.  The term refers to the destruction of even protected shores by surges spawn by near and distant earthquakes. Written records indicate that at least 195 tsunamis have struck Japan over the last 1300 years. Fagan also relates how India has suffered through monsoon floods and tropical cyclones throughout its long history. The Great Backerganji Cyclone of 1876 killed at least one hundred thousand people near Kolkata, with several hundred thousand more perishing from cholera.  Cyclone Bhola hit the entire coast of Bangladesh on November 13, 1970, leveling whole villages and killing at least half a million people. The book has similar, if less deadly stories from Europe, China, the Middle East, and the U.S.   

So, people, coastal communities, and states have had to deal with an attaching ocean for millennia, as Fagan vividly portrays. Yet the past is not the same as our present and near-future. Where once there were only scattered tribes or small villages, millions now live in dense megacities protected against the ocean’s assault by dikes or levees or nothing at all. Then there is the ominous da-dum beat of the book: Climate change is another reason why things are different now and why coasts will be challenged by the oceans even more so soon. Climate change is here, and the seas are rising once again.              


David L. Kirchman (ΦBK, Lawrence University, 1976) is the Maxwell P. and Mildred H. Harrington Professor Marine Biosciences at the University of Delaware and a resident member of the Alpha of Delaware Chapter of Phi Beta Kappa.

# Request
Count the lines further on that hold "isolated".

# Material
=====
## Bond dissociation enthalpies, calculated (isolated molecules, 298.15 K, from a machine-learned potential, ±0.5 kcal/mol)

### COCN(C)C(=O)CO

bond: radicals formed | bond dissociation enthalpy (kcal/mol)
- C-O: methoxy radical (C[O]) + [CH2]N(C)C(=O)CO | 81.6
- C-C: COCN(C)[C]=O + [CH2]O | 84.2
- C-O: methyl radical ([CH3]) + CN(C[O])C(=O)CO | 84.5
- C-H: COCN(C)C(=O)[CH]O + hydrogen atom ([H]) | 84.6
- C-N: [CH2]OC + C[N]C(=O)CO | 91.6
- C-N: COC[N]C(=O)CO + methyl radical ([CH3]) | 91.7
- C-O: [CH2]C(=O)N(C)COC + hydroxyl radical ([OH]) | 93.0
- C-H: [CH2]N(COC)C(=O)CO + hydrogen atom ([H]) | 93.8
- C-H: CO[CH]N(C)C(=O)CO + hydrogen atom ([H]) | 94.7
- C-N: C[N]COC + O=[C]CO | 95.0
- C-H: [CH2]OCN(C)C(=O)CO + hydrogen atom ([H]) | 96.9
- O-H: COCN(C)C(=O)C[O] + hydrogen atom ([H]) | 109.7

### CSCC(=O)N(C)C

- C-S: C[S] + [CH2]C(=O)N(C)C | 70.2
- C-S: methyl radical ([CH3]) + CN(C)C(=O)C[S] | 75.2
- C-C: [CH2]SC + CN(C)[C]=O | 77.5
- C-H: CS[CH]C(=O)N(C)C + hydrogen atom ([H]) | 88.0
- C-N: C[N]C(=O)CSC + methyl radical ([CH3]) | 88.2
- C-N: CSC[C]=O + C[N]C | 90.9
- C-H: [CH2]N(C)C(=O)CSC + hydrogen atom ([H]) | 93.0
- C-H: [CH2]SCC(=O)N(C)C + hydrogen atom ([H]) | 94.4

### CSCC(=O)N(C)CS

- C-S: [CH2]N(C)C(=O)CSC + sulfanyl radical ([SH]) | 69.2
- C-S: C[S] + [CH2]C(=O)N(C)CS | 70.0
- C-S: methyl radical ([CH3]) + CN(CS)C(=O)C[S] | 75.5
- C-C: [CH2]SC + CN([C]=O)CS | 79.3
- C-N: C[N]C(=O)CSC + [CH2]S | 84.9
- S-H: CSCC(=O)N(C)C[S] + hydrogen atom ([H]) | 88.3
- C-H: CS[CH]C(=O)N(C)CS + hydrogen atom ([H]) | 89.7
- C-N: CSCC(=O)[N]CS + methyl radical ([CH3]) | 89.8
- C-N: CSC[C]=O + C[N]CS | 92.4
- C-H: CSCC(=O)N(C)[CH]S + hydrogen atom ([H]) | 93.5
- C-H: [CH2]N(CS)C(=O)CSC + hydrogen atom ([H]) | 94.0
- C-H: [CH2]SCC(=O)N(C)CS + hydrogen atom ([H]) | 94.6
=====

# Reply
1